Those with an aversion to animal harm should check the story notes at the end before reading this fic. This story was written for glossing is to be thanked for removing the Zombie hand of Rob Lowe from this fic, any remaining zombie body parts are my fault. Thank you to
katarik who provided me with the discipline needed to complete it.
rubynye as an extremely belated birthday present. She requested "kittenfic." I'm only sort of lying.
Imported from Archive of Our Own. Original work id: 85951.
Dick's not precisely expecting to see Tim in his apartment when he opens the door, but then again, he's not precisely expecting. He feels like as long as he can keep himself from having expectations, the next blow won't hurt as much.
expecting"Dick!" says Tim, bouncing up off the couch, with what on any other kid his age Dick would have called a guilty start. "How's, uh-- Yeah, sorry to drop in on you like-- How was patrol?"
Dick can't help noticing, and he hates that second where he tries not to because he doesn't want to deal with it, but he can't help noticing that Tim's cheer is a little forced.
"Quiet," he says, and circles around to closet and starts hanging up the stuff that he can't let get creased. "You?"
"No," says Tim, which doesn't follow, which isn't Tim at all. "Nothing, I mean. Nothing much happened." He scrubs one palm down the leg of his jeans. Dick wonders if Tim ever gets rips in the knees the way he did when he was Tim's age.
"Nothing? Tim, you know you can drop by any time, but..." he lets, 'you usually don't,' hang unsaid.
"Yeah, yes. I -- I just."
Tim's a mess and Dick pulls off his tie, and with an effort, focuses on Tim. Right. Big brother, he can do that.
Dick vaults over the back of the couch, sloppy, but Tim's not looking, and gets an arm around Tim's shoulders before he can squirm away. "Tell me. Something happened, right?"
Tim doesn't say anything, which Dick thinks is promising. Tim would lie if he was planning to keep a secret. Finally, he breathes out, Dick can feel his ribs collapsing, and says, "I was clearing a civilian out of a drug bust, and there was this cat-- It kept on meowing. They were... They were looking for us, I didn't know what to-- I. I think it was sick."
Dick squeezes him, carefully, because Tim doesn't like being confined, and then chafes his far arm a little bit, as best he can. "I'm sure you did it as fast as you could."
Tim makes a sound like a hiccough and turns his face into Dick's shoulder.
This isn't so bad, really. Dick held Donna when she lost her husband and son. He can't help thinking this won't be nearly as bad. Tim presses into Dick, sideways, the lateral contact clearly all he allows himself. Dick can feel through their contact what a tense ball of misery Tim is.
"I can't-- I can't forget the sound," says Tim suddenly. "I-- It--"
sound,Dick puts his hand gently over Tim's mouth. "Shhh, don't think about it. You got the hostage out, right?"
"Yeah," breathes Tim, and normally he avoids touch, shies away from it like unbroken colt, but now he's trying to press himself into Dick's side like they can be made one flesh if he pushes hard enough. If he'd just trust himself to that, Dick could make this better for him.
Dick takes his hand from Tim's mouth and pets the side of Tim's face where the corner of Tim's mask would be with the knuckle of one hand. "And she wouldn't have gotten out without you there," he says. He doesn't know the specifics, but he knows Gotham, so he's fairly sure it's true. And if it isn't, he doesn't feel any guilt about lying; it's what Tim needs to hear.
"Mmm," says Tim, which isn't acknowledgement, so Dick shakes him gently, one handed.
Tim lets out a shuddering breath. "," he says, "probably-- Man, I'm being an idiot. I know that, okay? My consumption habits are probably responsible for the death of dozen animals a year."
Dick's a bit taken aback. "Your-- " He can't help himself, and barks out a laugh. "Only you, Tim," but he's pretty sure Tim can hear the grin.
"It's the most efficient way to build this much muscle," says Tim, and Dick can't stop himself from laughing into Tim's hair.
"Also, Alfred would disown you if you brought tofu into his house," he points out.
Tim sounds faintly amused, although his voice is a bit thready. "Yeah, I-- It's okay, Dick, you don't need to worry about me, I just. Sorry about the, um."
Dick pushes his face into Tim's hair. "I like getting to worry about you. No one else lets me," he assures Tim, and tries not to think too hard about the fact that it's true.
Tim seems to feel that he's let himself be held a bit too long, and tries to twist out of Dick's grip. "Hey, you hungry? I could--"
Dick catches him and pulls him back down. "Listen, it's okay, you know. Don't go taking your cues for appropriate coping mechanisms from Bruce."
Tim's laugh feels unforced now. "Bruce wouldn't get upset over that kind of cat," he points out, with what seems to Dick's ear slightly disproportionate hilarity.
"I ever tell you about the time he got us out of a firefight by scaring a rat out into the crossfire? I didn't talk to him for a week," says Dick, absently petting the short cut hair at Tim's nape. Tim seems to relax into it, slightly.
"Of course, I was thirteen. If I hadn't been so new to the job, we might not have needed to--" Dick realizes what he's saying and cuts himself off.
"Dick," says Tim, "You were thirteen."
thirteen.Dick kicks himself. "Yeah, and it got us out of there, like it got your civilian out of there," but he can see Tim trying to figure out how he could have done it differently, been faster, done better. "Stop it," he says warningly, and tugs on Tim's hair.
Tim tries to twist out of Dick's grip again, and this time, Dick pins him down across the couch. "I said, stop it. Maybe you could have done something differently, but it doesn't matter now."
Tim looks up at him and his eyes are very wide. Dick thinks he's maybe got through to him. Now would be the time to diffuse the tension with a tickle attack but really, Dick's never found tickles as therapeutic as some other activities that come to mind.
"Are you hearing me?" he asks Tim. They're close enough he can smell Tim's breath. Dick knows the smell of power-bar breath, he's tasted it on his own breath enough mornings.
"You're on top of me," says Tim, both an answer and an observation, but Dick doesn't think it's any kind of protest.
"Yeah. I could get off?" he offers, but he's already tipping his nose to one side to avoid bumping it against Tim's, and Tim's mouth is parting like they've rehearsed this.
When Dick's mouth touches, Tim becomes frantic under Dick, and for a confused second Dick thinks Tim's changed his mind or is having some strange attack of guilt, but then both Tim's legs are wrapped around Dick's waist, and Tim's pulling at Dick's shirt while panting into his mouth.
"Easy!" says Dick, pulling back a little, "I need that shirt!" He pushes himself up with one hand, arching his back, and between them they manage to get it off only losing one button.
"Sorry! Sorry," pants Tim, his open mouth skating over Dick's cheekbone until Dick pushes him down and manages to give him a proper kiss, one that says hello, I've got you, I love you, I'm here.
Tim calms a little under him, although his hands are roaming over as much of Dick as he can reach, mostly his sides and back, which is a little distracting.
Dick kisses his cheekbones, the parts that aren't covered by the mask, and then the bridge of his nose, the part that is.
"Dick," says Tim.
"Yeah?" asks Dick and tries to get a hand between them which Tim at first resists, then allows.
"Um. I don't-- I don't think I actually had anything after that," admits Tim, and Dick grins and kisses along the point of Tim's jaw while he pushes up Tim's shirt.
"That's okay," says Dick. "I-- " he remembers belatedly that most people don't like to hear about his experience with other lovers at this point.
"What?" asks Tim, his interest sharpening with the promise of data.
Right. Tim's not most people. "Help me get this off?" Tim squirms and they manoeuvre his t-shirt up. "My first time with Kory, she says I kept on saying 'wow, your breasts!'"
Pasted in at this point: a table of results
____________
Relaxed crystal structures (calculated, ±0.05 eV/atom)

LiVOF4
Space group Ama2 (No. 40), 28 atoms in the conventional cell
Cell: a = 9.355 Å, b = 9.342 Å, c = 4.188 Å
Li ×4 at 0.5000 0.5000 0.6929; neighbours 4 F at 1.85 Å
V ×4 at 0.2500 0.2420 0.5511; neighbours 2 O at 1.57–2.62 Å, 4 F at 1.81 Å
O ×4 at 0.7500 0.2621 0.4254; neighbours 2 V at 1.57–2.62 Å
F ×8 at 0.1159 0.1105 0.4515; neighbours 1 V at 1.81 Å, 1 Li at 1.85 Å
F ×8 at 0.1171 0.3775 0.4663; neighbours 1 V at 1.81 Å, 1 Li at 1.85 Å
Volume 91.5 Å³ per formula unit, formation energy -2.856 eV/atom

Rb2InAsCl6
Space group Fm-3m (No. 225), 40 atoms in the conventional cell
Cell: a = 10.647 Å
Rb ×8 at 0.2500 0.7500 0.7500; neighbours 12 Cl at 3.77 Å
In ×4 at 0.5000 0.5000 0.0000; neighbours 6 Cl at 2.84 Å
As ×4 at 0.0000 0.5000 0.0000; neighbours 6 Cl at 2.49 Å
Cl ×24 at 0.2334 0.5000 0.0000; neighbours 1 As at 2.49 Å, 1 In at 2.84 Å, 4 Rb at 3.77 Å
Volume 301.8 Å³ per formula unit, formation energy -1.387 eV/atom
Same arrangement of atoms: Rb2TlAlBr6, K2LiFeF6, LiBa2UO6, K2TlInBr6

CeRu2Al2B
Space group P4/mmm (No. 123), 6 atoms in the conventional cell
Cell: a = 4.187 Å, c = 5.562 Å
Ce ×1 at 0.0000 0.0000 0.5000; neighbours 2 B at 2.78 Å, 8 Al at 3.25 Å, 8 Ru at 3.48 Å, 4 Ce at 4.19 Å
Al ×2 at 0.5000 0.5000 0.7431; neighbours 4 Ru at 2.53 Å, 2 Al at 2.70–2.86 Å, 4 Ce at 3.25 Å
B ×1 at 0.0000 0.0000 0.0000; neighbours 4 Ru at 2.09 Å, 2 Ce at 2.78 Å
Ru ×2 at 0.5000 0.0000 0.0000; neighbours 2 B at 2.09 Å, 4 Al at 2.53 Å, 4 Ru at 2.96 Å, 4 Ce at 3.48 Å
Volume 97.5 Å³ per formula unit, formation energy -0.658 eV/atom

La2Bi
Space group I4/mmm (No. 139), 12 atoms in the conventional cell
Cell: a = 4.656 Å, c = 18.340 Å
La ×4 at 0.5000 0.0000 0.0000; neighbours 12 La at 3.29–4.66 Å, 4 Bi at 3.44 Å
La ×4 at 0.5000 0.5000 0.1793; neighbours 5 Bi at 3.35–3.38 Å, 12 La at 4.03–4.66 Å
Bi ×4 at 0.5000 0.5000 0.3619; neighbours 9 La at 3.35–3.44 Å
Volume 99.4 Å³ per formula unit, formation energy -0.899 eV/atom
Same arrangement of atoms: Ce2Bi, Ti2Sb, Nd2Bi, Ce2Sb

MgC2S2O2F6
Space group P-1 (No. 2), 26 atoms in the conventional cell
Cell: a = 4.509 Å, b = 4.526 Å, c = 19.566 Å, α = 90.75 °, β = 96.33 °, γ = 115.48 °
Mg ×1 at 0.0000 0.0000 0.0000; neighbours 2 O at 1.89 Å
Mg ×1 at 0.5000 0.0000 0.5000; neighbours 2 O at 1.88 Å
C ×2 at 0.4440 0.8675 0.1558; neighbours 3 F at 1.32 Å, 1 S at 1.84 Å
C ×2 at 0.8316 0.7061 0.6596; neighbours 3 F at 1.32 Å, 1 S at 1.83 Å
S ×2 at 0.4089 0.7626 0.0634; neighbours 1 O at 1.56 Å, 1 C at 1.84 Å
S ×2 at 0.7955 0.6586 0.5655; neighbours 1 O at 1.56 Å, 1 C at 1.83 Å
O ×2 at 0.2536 0.3806 0.0593; neighbours 1 S at 1.56 Å, 1 Mg at 1.89 Å
O ×2 at 0.1652 0.7716 0.5550; neighbours 1 S at 1.56 Å, 1 Mg at 1.88 Å
F ×2 at 0.9154 0.0128 0.3171; neighbours 1 C at 1.32 Å
F ×2 at 0.5071 0.6539 0.1923; neighbours 1 C at 1.32 Å
F ×2 at 0.8322 0.1310 0.8267; neighbours 1 C at 1.33 Å
F ×2 at 0.3108 0.8348 0.8297; neighbours 1 C at 1.33 Å
F ×2 at 0.5546 0.6993 0.6776; neighbours 1 C at 1.32 Å
F ×2 at 0.8823 0.4655 0.6885; neighbours 1 C at 1.33 Å
Volume 178.7 Å³ per formula unit, formation energy -1.492 eV/atom

ZnN
Space group P6_3/mmc (No. 194), 4 atoms in the conventional cell
Cell: a = 3.496 Å, c = 4.351 Å
Zn ×2 at 0.6667 0.3333 0.7500; neighbours 5 N at 2.02–2.18 Å
N ×2 at 0.6667 0.3333 0.2500; neighbours 5 Zn at 2.02–2.18 Å
Volume 23.0 Å³ per formula unit, formation energy 0.662 eV/atom
Same arrangement of atoms: BaO, ErO, SmSe, MgO

TmCuTe2
____________
They share a certain smile at that, and then the smile is covered as Tim's t-shirt comes over his face. "Well," says Tim, "Kory," as if that explains it, which it pretty much does.
KoryTim, although half pinned, is trying out a rhythm against Dick's stomach with his hips, blush rising in his cheeks. It seems prudent to address their pants, but Tim's ankles are locked around Dick's waist so he attacks Tim's belt.
"Gimme a hand?"
Unrelated to the article above, calculated results:
~~~
Relaxed crystal structures (computed, ±0.03 eV/atom)

### FeOF
Space group P2_1 (No. 4), 24 atoms in the conventional cell
Cell: a = 4.630 Å, b = 4.633 Å, c = 12.042 Å, β = 90.05 °
Fe ×2 at 0.2967 0.9941 0.9371; neighbours 3 O at 1.88–1.89 Å, 3 F at 2.10 Å
Fe ×2 at 0.2726 0.9818 0.1875; neighbours 3 O at 1.89–1.92 Å, 3 F at 2.04–2.09 Å
Fe ×2 at 0.2790 0.9738 0.4382; neighbours 3 O at 1.87–1.92 Å, 3 F at 2.04–2.12 Å
Fe ×2 at 0.2318 0.0572 0.6873; neighbours 3 O at 1.87–1.89 Å, 3 F at 2.09–2.13 Å
O ×2 at 0.4405 0.1859 0.0644; neighbours 3 Fe at 1.88–1.92 Å
O ×2 at 0.4314 0.1938 0.5605; neighbours 3 Fe at 1.87–1.92 Å
O ×2 at 0.4370 0.1967 0.8121; neighbours 3 Fe at 1.89 Å
O ×2 at 0.9259 0.3197 0.6872; neighbours 3 Fe at 1.87–1.92 Å
F ×2 at 0.4708 0.2060 0.3129; neighbours 3 Fe at 2.05–2.13 Å
F ×2 at 0.9566 0.3034 0.1878; neighbours 3 Fe at 2.09 Å
F ×2 at 0.9572 0.3005 0.4357; neighbours 3 Fe at 2.04–2.12 Å
F ×2 at 0.9472 0.2870 0.9392; neighbours 3 Fe at 2.04–2.11 Å
Volume 32.3 Å³ per formula unit, formation energy -2.089 eV/atom

### Fe10O9F11
Space group Pm (No. 6), 30 atoms in the conventional cell
Cell: a = 4.634 Å, b = 15.192 Å, c = 4.635 Å, β = 93.09 °
Fe ×2 at 0.0076 0.3983 0.0095; neighbours 2 O at 1.88–1.90 Å, 4 F at 2.02 Å
Fe ×2 at 0.9575 0.8081 0.9785; neighbours 2 O at 1.84–1.87 Å, 4 F at 2.01–2.09 Å
Fe ×1 at 0.0053 0.0000 0.0546; neighbours 3 O at 1.85–1.91 Å, 3 F at 2.05–2.15 Å
Fe ×1 at 0.5018 0.5000 0.5041; neighbours 4 O at 1.99 Å, 2 F at 2.05 Å
Fe ×2 at 0.5208 0.8985 0.4706; neighbours 3 O at 1.89–1.93 Å, 3 F at 2.04–2.18 Å
Fe ×2 at 0.5108 0.6916 0.5195; neighbours 3 O at 1.88–1.93 Å, 3 F at 2.06–2.17 Å
O ×2 at 0.8054 0.8999 0.1923; neighbours 3 Fe at 1.87–1.91 Å
O ×2 at 0.7075 0.4016 0.7129; neighbours 3 Fe at 1.88–1.99 Å
O ×2 at 0.6791 0.7984 0.6807; neighbours 3 Fe at 1.84–1.93 Å
O ×2 at 0.3019 0.3994 0.3057; neighbours 3 Fe at 1.88–1.99 Å
O ×1 at 0.3193 0.0000 0.3186; neighbours 3 Fe at 1.85–1.92 Å
F ×1 at 0.8110 0.5000 0.2041; neighbours 3 Fe at 2.03–2.05 Å
F ×2 at 0.8019 0.7029 0.1949; neighbours 3 Fe at 2.02–2.08 Å
F ×1 at 0.7206 0.0000 0.7015; neighbours 3 Fe at 2.05–2.07 Å
F ×2 at 0.2900 0.7970 0.2824; neighbours 3 Fe at 2.04–2.17 Å
F ×1 at 0.2002 0.5000 0.8134; neighbours 3 Fe at 2.02–2.05 Å
F ×2 at 0.2006 0.9006 0.7992; neighbours 3 Fe at 2.01–2.18 Å
F ×2 at 0.1878 0.7040 0.8058; neighbours 3 Fe at 2.02–2.09 Å
Volume 325.8 Å³ per formula unit, formation energy -2.107 eV/atom

### Fe3O4F2
Space group Pnnm (No. 58), 18 atoms in the conventional cell
Cell: a = 4.650 Å, b = 13.761 Å, c = 2.930 Å
Fe ×4 at 0.9442 0.1769 0.5000; neighbours 4 O at 1.87–2.01 Å, 2 F at 2.08 Å
Fe ×2 at 0.0000 0.5000 0.5000; neighbours 4 O at 1.89 Å, 2 F at 2.08 Å
O ×4 at 0.1707 0.4359 0.0000; neighbours 3 Fe at 1.89–2.01 Å
O ×4 at 0.2410 0.7659 0.0000; neighbours 3 Fe at 1.87–1.91 Å
F ×4 at 0.1614 0.0992 0.0000; neighbours 3 Fe at 2.08 Å
Volume 93.8 Å³ per formula unit, formation energy -1.798 eV/atom


NaZO2 in C2/c (No. 15): Z = La, Dy, Ho, Er, Tm and Lu (calculated, ±0.03 eV/atom)

| compound | a (Å) | b (Å) | c (Å) | β (°) | energy of formation (eV/atom) |
| --- | --- | --- | --- | --- | --- |
| NaLaO2 | 6.858 | 13.917 | 6.444 | 122.1 | -2.908 |
| NaDyO2 | 6.615 | 13.188 | 5.932 | 123.0 | -3.093 |
| NaHoO2 | 6.597 | 13.128 | 5.901 | 123.0 | -3.120 |
| NaErO2 | 6.577 | 13.075 | 5.871 | 123.0 | -3.140 |
| NaTmO2 | 6.556 | 13.016 | 5.839 | 123.0 | -3.150 |
| NaLuO2 | 6.522 | 12.912 | 5.778 | 123.0 | -3.163 |


Reactions of solids, 0 K
~~~
(end of the data)
At that moment, Dick isn't sure if he's ever heard anything as wonderful as Tim's surprisingly filthy snicker.
"That too, if you like." Dick grins, and Tim unlocks his ankles and grips Dick's waist lightly with his knees.
Tim manages to grope Dick quite a bit in the process of unbelting and unzipping his pants, and Dick gets Tim's pants all the way off one leg, but his own don't get more than half way down his thighs before he gives up and gives in.
Tim catches Dick's eye once, for permission, before he follows the trail of hair down to Dick's erection with his hand, and Dick suddenly needs both arms to keep him from cracking Tim's forehead with his own.
Tim's wearing a half smile, and Dick, grinning, thinks that a dead cat is the furthest thing from his mind right now.
"You can--" says Dick, meaning to encourage Tim to stop exploring and get serious, but holds himself back. It's Tim and really, this isn't about Dick.
Tim's biting his lip gently in concentration, and Dick wants to tug at that lower lip with his teeth, soothe the dent out of it, but he's rapidly losing fine motor control, so he brings a hand up instead and clumsily brushes his thumb across Tim's cheekbone.
Tim's eyes flash up to meet Dick's. "Oh," says Tim, a sound of discovery, and then sets himself to discovering how to make Dick make noises that aren't usually in his vocal range. Dick locks his elbow and tries not to fall and give Tim a black eye with his face.
Later, he blows Tim, and still later, a Tim wearing a smile Dick rarely gets to see anymore asks him about, honest to god, "frottage," so they try that.
When Tim's finally gone pliant, soft, untroubled, Dick heaves him up off the couch and they make it to Dick's bed where Tim lets Dick pet his hair until he falls asleep. It's nice having someone else in his bed. Dick didn't realize how much he missed it. Dick wakes up when Tim slides out from underneath him -- "gotta go. I-- Thank you. Take care--" and they're wrapped together like two commas.
When Dick comes awake for good, it's almost like Tim was never there. Tim's backpack is gone, the cushions they threw off the couch have been replaced, and only the fairly hideous job Tim's done of sewing the button back on the shirt hanging off a chair-back testifies to his presence.
Dick smiles to himself, and puts it the laundry basket.
After he's finished breakfast, though, he calls Bruce. It's funny, he can't remember really doing that for a while. On the screen, Bruce looks almost pleased to see him. Dick wonders if Bruce gets lonely, and if he should hint to Tim that it wouldn't hurt to visit him more often.
"Dick. Is there... can I help you with anything?" Bruce actually looks like he hopes the answer is yes.
"I've got to get to work, I just have time for a quick call. Tim stopped by last night. Have you been checking with him after his patrol?"
<<<
# Crystal structures (calculated, from a machine-learned potential, ±0.05 eV per atom)

Rb2HgSbCl6
Space group Fm-3m (No. 225), 40 atoms in the conventional cell
Cell: a = 10.754 Å
Rb ×8 at 0.2500 0.2500 0.7500; neighbours 12 Cl at 3.80 Å
Hg ×4 at 0.5000 0.5000 0.5000; neighbours 6 Cl at 2.76 Å
Sb ×4 at 0.0000 0.0000 0.0000; neighbours 6 Cl at 2.62 Å
Cl ×24 at 0.2433 0.5000 0.5000; neighbours 1 Sb at 2.62 Å, 1 Hg at 2.76 Å, 4 Rb at 3.80 Å
Volume 310.9 Å³ per formula unit, formation energy -13.36 eV per formula unit

---

Mn15CrO32
Space group C2/m (No. 12), 96 atoms in the conventional cell
Cell: a = 11.344 Å, b = 11.341 Å, c = 9.818 Å, β = 125.25 °
Mn ×4 at 0.2497 0.0000 0.5001; neighbours 6 O at 1.90 Å
Mn ×2 at 0.0000 0.0000 0.5000; neighbours 6 O at 1.90 Å
Mn ×8 at 0.7501 0.8751 0.2500; neighbours 6 O at 1.90 Å
Mn ×8 at 0.2495 0.8748 0.2496; neighbours 6 O at 1.90 Å
Mn ×4 at 0.5000 0.7504 0.0000; neighbours 6 O at 1.90 Å
Mn ×4 at 0.2500 0.7500 0.0000; neighbours 6 O at 1.90 Å
Cr ×2 at 0.5000 0.0000 0.5000; neighbours 6 O at 1.91 Å
O ×8 at 0.3672 0.1116 0.4859; neighbours 2 Mn at 1.90 Å, 1 Cr at 1.91 Å
O ×8 at 0.8686 0.1117 0.4866; neighbours 3 Mn at 1.90 Å
O ×4 at 0.3669 0.0000 0.2624; neighbours 2 Mn at 1.90 Å, 1 Cr at 1.91 Å
O ×4 at 0.1451 0.0000 0.2634; neighbours 3 Mn at 1.90 Å
O ×4 at 0.8684 0.0000 0.2633; neighbours 3 Mn at 1.90 Å
O ×4 at 0.6453 0.0000 0.2634; neighbours 3 Mn at 1.90 Å
O ×8 at 0.6315 0.7504 0.2365; neighbours 3 Mn at 1.90 Å
O ×8 at 0.3548 0.2499 0.2366; neighbours 3 Mn at 1.90 Å
O ×8 at 0.6319 0.8618 0.0134; neighbours 3 Mn at 1.90 Å
O ×8 at 0.6313 0.3613 0.0130; neighbours 3 Mn at 1.90 Å
Volume 515.7 Å³ per formula unit, formation energy -84.35 eV per formula unit

---

NdEuGe4O12
Space group P1 (No. 1), 18 atoms in the conventional cell
Cell: a = 5.045 Å, b = 6.249 Å, c = 7.272 Å, α = 91.16 °, β = 91.09 °, γ = 91.38 °
Nd ×1 at 0.9998 0.1547 0.0025; neighbours 8 O at 2.33–2.61 Å
Eu ×1 at 0.5056 0.3587 0.5009; neighbours 8 O at 2.30–3.01 Å
Ge ×1 at 0.5545 0.8866 0.2375; neighbours 5 O at 1.72–2.07 Å
Ge ×1 at 0.5419 0.8868 0.7545; neighbours 5 O at 1.73–2.01 Å
Ge ×1 at 0.0508 0.6117 0.2389; neighbours 5 O at 1.74–2.04 Å
Ge ×1 at 0.0322 0.6051 0.7857; neighbours 4 O at 1.72–1.77 Å
O ×1 at 0.7211 0.6522 0.3121; neighbours 2 Ge at 1.78–1.79 Å, 1 Eu at 2.55 Å
O ×1 at 0.7134 0.6482 0.6888; neighbours 2 Ge at 1.77–1.80 Å, 1 Eu at 2.45 Å
O ×1 at 0.1804 0.3690 0.7255; neighbours 1 Ge at 1.72 Å, 1 Eu at 2.34 Å, 1 Nd at 2.61 Å
O ×1 at 0.1857 0.3609 0.2722; neighbours 1 Ge at 1.74 Å, 1 Eu at 2.30 Å, 1 Nd at 2.48 Å
O ×1 at 0.6925 0.1384 0.2794; neighbours 1 Ge at 1.72 Å, 1 Eu at 2.33 Å, 1 Nd at 2.57 Å
O ×1 at 0.6801 0.1391 0.7257; neighbours 1 Ge at 1.73 Å, 1 Eu at 2.33 Å, 1 Nd at 2.55 Å
O ×1 at 0.2007 0.8546 0.8149; neighbours 2 Ge at 1.76–1.79 Å, 1 Nd at 2.54 Å
O ×1 at 0.2123 0.8541 0.1730; neighbours 2 Ge at 1.78 Å, 1 Nd at 2.52 Å
O ×1 at 0.3904 0.8839 0.4961; neighbours 1 O at 1.47 Å, 2 Ge at 2.01–2.07 Å, 1 Eu at 3.01 Å
O ×1 at 0.6676 0.8879 0.9970; neighbours 2 Ge at 1.85 Å, 1 Nd at 2.33 Å
O ×1 at 0.2292 0.6838 0.4880; neighbours 1 O at 1.47 Å, 1 Ge at 2.04 Å, 1 Eu at 2.49 Å
O ×1 at 0.9417 0.5243 0.0075; neighbours 2 Ge at 1.77–1.83 Å, 1 Nd at 2.33 Å
Volume 229.1 Å³ per formula unit, formation energy -40.63 eV per formula unit

---

RhN5Cl3
Space group P-1 (No. 2), 36 atoms in the conventional cell
Cell: a = 6.141 Å, b = 7.834 Å, c = 14.118 Å, α = 96.17 °, β = 98.30 °, γ = 93.96 °
>>>
Bruce frowns. "Last night he was--"
Dick holds his breath and leans in.
"His behaviour was risky. There was a cat."
"And a hostage?" Dick asks.
Bruce's eyebrows come together. "He told you? He returned to the building after he got the hostage out to rescue a cat."
Dick rocks back. "He-- what? A... cat."
"Female tortoiseshell, large, about six or seven kilograms."
"Alive," says Dick, to confirm, because--
Bruce frowns at him. "There wouldn't be any point in retrieving a dead cat."
"He rescued a cat," Dick repeats to himself.
"Dick... are you sure there's nothing you need?"
sureDick shakes his head. "Just. Morning. Comes too soon, you know? Catch up with you later."
"W--" says Bruce, before Dick disconnects.
Tim rescued a cat and then came to find Dick. Tim's got a thing for strays, apparently.
Dick stumbles into the shower. He likes showers, he remembers. Like starting the day with rain, everything clean.
More spoilery warning: The cat is not dead, it's merely pretending. Scroll up a page or so if you don't believe me. However, there is reference made to a rat that comes to a sudden end.